# Given
=====
Geometry (calculated, isolated molecules, Å, at the energy minimum)

33
C12H20O
H 2.527 2.412 3.509
H 1.154 -1.739 -1.996
C -0.255 -1.662 -0.433
H -1.843 -1.291 -4.135
C -1.261 -1.641 -3.281
H -0.649 -2.652 -0.641
C 0.445 0.103 -3.776
H 0.347 -0.625 3.308
H -2.054 0.189 -1.396
H 0.806 0.661 5.409
H 1.043 0.924 -3.379
C -0.447 -0.492 -2.690
C -0.009 0.117 1.342
C -1.389 0.588 -2.162
H 2.507 0.593 3.565
H -0.993 -1.820 1.512
O 0.408 1.026 0.649
H 1.061 -0.166 -1.187
H -0.159 0.490 -4.598
C 0.940 1.555 4.817
H -0.610 -2.446 -3.626
C 0.473 -1.001 -1.558
H 0.108 2.427 2.965
C -0.116 0.254 2.849
H 0.818 2.479 5.360
H -0.827 1.410 -1.721
H 1.124 -0.650 -4.180
H -2.004 0.979 -2.974
C 1.963 1.516 3.713
H -1.181 0.192 3.103
H -1.960 -2.054 -2.553
C -0.468 -1.188 0.804
C 0.501 1.511 3.382
SMILES: CC(C)(C)C/C=C\C(=O)CC1CC1

15
C4H6BNO3
H -2.267 0.066 1.461
C 0.280 0.275 -0.509
C -2.259 -1.012 -0.321
N -2.747 -1.331 -1.319
O 2.259 1.217 -1.859
O 2.320 1.369 0.474
O -1.450 -1.724 1.806
C -0.280 0.066 0.687
H 1.742 0.918 -2.607
H -0.264 -0.055 -1.391
H 3.159 1.788 0.275
C -1.596 -0.616 0.939
B 1.668 0.978 -0.652
H -0.795 -2.315 1.424
H 0.230 0.377 1.591
SMILES: N#C[C@@H](O)/C=C/B(O)O

15
C4H6BNO3
H -1.994 -0.619 0.951
H 2.769 2.165 1.259
H -0.790 0.733 -1.193
O 0.421 1.712 1.145
H -0.458 1.313 1.103
C 1.203 -0.591 0.233
N -2.683 -1.487 -2.382
C 0.138 -1.053 -0.436
H 0.109 -2.073 -0.801
O -1.796 0.174 0.444
C -1.084 -0.209 -0.731
H 2.017 -1.293 0.375
B 1.420 0.864 0.789
C -1.984 -0.908 -1.666
O 2.712 1.272 0.910
SMILES: N#C[C@@H](O)/C=C\B(O)O
=====

# Exercise
Copy the lines above exactly.

# Solution
Geometry (calculated, isolated molecules, Å, at the energy minimum)

33
C12H20O
H 2.527 2.412 3.509
H 1.154 -1.739 -1.996
C -0.255 -1.662 -0.433
H -1.843 -1.291 -4.135
C -1.261 -1.641 -3.281
H -0.649 -2.652 -0.641
C 0.445 0.103 -3.776
H 0.347 -0.625 3.308
H -2.054 0.189 -1.396
H 0.806 0.661 5.409
H 1.043 0.924 -3.379
C -0.447 -0.492 -2.690
C -0.009 0.117 1.342
C -1.389 0.588 -2.162
H 2.507 0.593 3.565
H -0.993 -1.820 1.512
O 0.408 1.026 0.649
H 1.061 -0.166 -1.187
H -0.159 0.490 -4.598
C 0.940 1.555 4.817
H -0.610 -2.446 -3.626
C 0.473 -1.001 -1.558
H 0.108 2.427 2.965
C -0.116 0.254 2.849
H 0.818 2.479 5.360
H -0.827 1.410 -1.721
H 1.124 -0.650 -4.180
H -2.004 0.979 -2.974
C 1.963 1.516 3.713
H -1.181 0.192 3.103
H -1.960 -2.054 -2.553
C -0.468 -1.188 0.804
C 0.501 1.511 3.382
SMILES: CC(C)(C)C/C=C\C(=O)CC1CC1

15
C4H6BNO3
H -2.267 0.066 1.461
C 0.280 0.275 -0.509
C -2.259 -1.012 -0.321
N -2.747 -1.331 -1.319
O 2.259 1.217 -1.859
O 2.320 1.369 0.474
O -1.450 -1.724 1.806
C -0.280 0.066 0.687
H 1.742 0.918 -2.607
H -0.264 -0.055 -1.391
H 3.159 1.788 0.275
C -1.596 -0.616 0.939
B 1.668 0.978 -0.652
H -0.795 -2.315 1.424
H 0.230 0.377 1.591
SMILES: N#C[C@@H](O)/C=C/B(O)O

15
C4H6BNO3
H -1.994 -0.619 0.951
H 2.769 2.165 1.259
H -0.790 0.733 -1.193
O 0.421 1.712 1.145
H -0.458 1.313 1.103
C 1.203 -0.591 0.233
N -2.683 -1.487 -2.382
C 0.138 -1.053 -0.436
H 0.109 -2.073 -0.801
O -1.796 0.174 0.444
C -1.084 -0.209 -0.731
H 2.017 -1.293 0.375
B 1.420 0.864 0.789
C -1.984 -0.908 -1.666
O 2.712 1.272 0.910
SMILES: N#C[C@@H](O)/C=C\B(O)O

Culturally Embedded Sanctimony

samchills: new york times, 2010 (CC)
From The Hedgehog Review:
What is clear is that the great divisions in our country rest on our different systems of cultural capital, including the language with which we communicate those systems. That our aspirational class embeds morality in its choices—culturally specific choices dependent on certain entrenched privileges and the habitus that comes with and reinforces such privileges—means that most Americans who opt out of the aspirationals’ game may actively seek alternatives to being patronized.
The cultural smoke and mirrors are everywhere. Urbanites pride themselves on organic, local food, when such things are simply part of the way of life for a rural or small-town Wisconsinite with her own vegetable garden and compost pile. Educated liberals are aghast at Americans getting together during the pandemic as if COVID-19 were not real. Yet these very people who tsk-tsk hold their own gatherings that are “so safe,” as if holding a gathering and recognizing the risk constitute a stronger moral position (and pose less danger) than obliviously eating dinner with friends. “Middle Americans” are thought to be myopic when they watch Fox News; yet coastal elites don’t question themselves when all they read is the New York Times.
When we talk about a divide in this country and the rise of an anti-intellectual movement that questions science, rationality, and meritocracy, we need to acknowledge the role of the aspirational class and its culturally embedded, implicit sanctimony. Anti-intellectualism and anti-elitism can also be weapons against condescension, double standards, and lack of choices. Moral superiority and cancel culture only further alienate the people already excluded from meritocracy and elite cultural capital.
Nor is it even certain that postmillennial children of the aspirational class are themselves that secure in or happy with the meritocratic game. More and more of those who have dutifully punched all the tickets, passed all the tests, and received all the degrees find themselves part of a surplus knowledge class, working in marginal or gig jobs and earning barely enough to afford those urban rents or pay off those student loans for tuitions that even their affluent parents couldn’t entirely foot. And it is not just a matter of economics. The aspirationals’ endless pursuit of better can produce psychic restlessness and doubts beneath the façade of confidence and accomplishment.
“The Endless Pursuit of Better”, Elizabeth Currid-Halkett, The Hedgehog Review
Frontpage image: Torrenegra: New York Times Building, NYC, 2008 (CC)